. . . sometimes words are a powerful means of carrying us into the language of the body.1
[a data listing, not part of this text]
~~~
Crystal structures (computed, machine-learned potential, ±5 kJ/mol per atom)

Sr3La
Space group Fm-3m (No. 225), 16 atoms in the conventional cell
Cell: a = 9.161 Å
Sr ×8 at 0.7500 0.7500 0.2500; neighbours 10 Sr at 3.97–4.58 Å, 4 La at 3.97 Å
Sr ×4 at 0.0000 0.0000 0.5000; neighbours 8 Sr at 3.97 Å, 6 La at 4.58 Å
La ×4 at 0.5000 0.0000 0.5000; neighbours 14 Sr at 3.97–4.58 Å
Volume 192.2 Å³ per formula unit, formation energy 53 kJ/mol
Same arrangement of atoms: Ca3Pm, ScAg3, MgHf3, NaCd3

SrLa3
Space group P6_3/mmc (No. 194), 8 atoms in the conventional cell
Cell: a = 7.827 Å, c = 6.164 Å
Sr ×2 at 0.6667 0.3333 0.2500; neighbours 12 La at 3.86–3.91 Å
La ×6 at 0.3228 0.1614 0.7500; neighbours 8 La at 3.78–4.04 Å, 4 Sr at 3.86–3.91 Å
Volume 163.5 Å³ per formula unit, formation energy 51 kJ/mol
Same arrangement of atoms: K3Er, Mg3Fe, Sc3Hg, YbGd3

SrLaTl2
Space group P4/mmm (No. 123), 4 atoms in the conventional cell
Cell: a = 5.614 Å, c = 3.945 Å
Sr ×1 at 0.5000 0.5000 0.0000; neighbours 8 Tl at 3.43 Å, 2 Sr at 3.94 Å, 4 La at 3.97 Å
La ×1 at 0.0000 0.0000 0.0000; neighbours 8 Tl at 3.43 Å, 2 La at 3.94 Å, 4 Sr at 3.97 Å
Tl ×2 at 0.5000 0.0000 0.5000; neighbours 4 Sr at 3.43 Å, 4 La at 3.43 Å
Volume 124.3 Å³ per formula unit, formation energy -211 kJ/mol
Same arrangement of atoms: BaCaCd2

LaTb3
Space group P6_3/mmc (No. 194), 8 atoms in the conventional cell
Cell: a = 7.270 Å, c = 5.777 Å
La ×2 at 0.6667 0.3333 0.2500; neighbours 12 Tb at 3.59–3.63 Å, 6 La at 5.09 Å
Tb ×6 at 0.8358 0.1642 0.7500; neighbours 8 Tb at 3.55–3.69 Å, 4 La at 3.59–3.63 Å
Volume 132.2 Å³ per formula unit, formation energy 12 kJ/mol
Same arrangement of atoms: Tb3Pr, LaPm3, DyCd3, NbRu3
~~~
—Liz Huntly, Elephant Journal
<<<
# K2S with sulfides of group 13 (computed, ±2 kcal/mol)

element  reaction                reaction energy per formula unit formed (kcal/mol)
B        B2S3 + K2S -> 2 KBS2    -18
Ga       Ga2S3 + K2S -> 2 KGaS2  -24
In       In2S3 + K2S -> 2 KInS2  -20


# B2O3 with oxides of the alkali metals (±5 kcal/mol)

element  reaction                 reaction energy per formula unit formed (kcal/mol)
Li       Li2O + 2 B2O3 → Li2B4O7  -53
Na       Na2O + 2 B2O3 → Na2B4O7  -79
K        K2O + 2 B2O3 → K2B4O7    -104
Rb       Rb2O + 2 B2O3 → Rb2B4O7  -107


# KCl with chlorides of the alkaline earth metals (±0.05 eV)

| element | reaction | energy per formula unit of product (eV) | change in volume (%) |
| --- | --- | --- | --- |
| Be | BeCl2 + 2 KCl = K2BeCl4 | -0.46 | -5.2 |
| Mg | MgCl2 + 2 KCl = K2MgCl4 | -0.09 | -1.1 |
| Sr | SrCl2 + 2 KCl = K2SrCl4 | 0.08 | -8.8 |
>>>
-- end --
The art of poetry has changed over time and has been adapted for different languages and cultures, but it has endured for thousands of years. Yoga, too, is ancient. According to Timothy Burgi, instructor and executive director of Yoga Basics, “The development of yoga can be traced back to over 5,000 years ago, but some researchers think that yoga may be up to 10,000 years old.” 2
It is not unusual for yoga teachers to recite poems for their classes. Lara Ward, founder of Lotus Gardens Yoga, has read “Wild Geese,” by Mary Oliver, to her students in the autumn. The reason, she told me, is that her home on Spring Lake Road in Sherman, Connecticut was located on a flight path for geese. She would often wake with the sun to their honking and the sound of wings as the geese made an early morning departure from the lake.
I asked why she thought the poem was relevant to yoga. “Ah,” she replied. “Yoga, to me, is a deep connection to myself, and I am nature. I am time that changes and stays the same. When the geese fly over, it reminds me of how the seasons pass, life passes and everything is temporary, just as Buddha teaches.” Then I asked what she thought about the poet’s intention. Lara said, “She sounds like she is speaking to someone she wishes to deeply connect with, for them to be real. I think of yoga sutras that state we are in our truest nature when we are quiet. We are not our worries, our fears . . . Oliver is saying, ‘Be who you are and tell me who you are. Show me who you are, stripped of the judgments.’”
The poses of yoga help the body to open and expand and, ultimately, allow for deeper relaxation. Labored breathing is an indication of working too hard. Lara often reminds her students to let go of judgment. She tells us to work at our own level, to follow our breath throughout our practice. Yoga allows us to retreat from the noise of the modern world. It reminds us of how breath connects us: to life, to our emotions and, in our most intimate moments, to other people.
During National Poetry Month, it occurs to me that poems, in their rhythms and in the way they interweave space with words, also breathe. We can overlook them for a while, distracted by the clamor around us and the din in our heads. But we return to poetry because sometimes we need to set aside judgment, reconnect with our truest nature, find calm and quiet within. We return because, sometimes, the breath in a poem will lead us back to who we are.
Read and listen to “Wild Geese,” by Mary Oliver.
1. Liz Huntly, “Words to Breathe By: 10 Poems to Ignite Your Yoga Practice,” Elephant Journal, (2013): http://www.elephantjournal.com/2013/11/words-to-breathe-by-10-poems-to-ignite-your-yoga-practice-liz-huntly/
2. ”History of Yoga,” Yoga Basics, accessed April 24, 2016. http://www.yogabasics.com/learn/history-of-yoga/
Catherine D’Andrea
Blog Editor